# Request
Write out the material further down again, unchanged.

# Material
## Relaxed crystal structures (calculated, machine-learned potential, ±1.2 kcal/mol per atom)

### Li7Ti11O24
Space group C2/m (No. 12), 84 atoms in the conventional cell
Cell: a = 10.200 Å, b = 17.740 Å, c = 5.886 Å, β = 125.24 °
Li ×8 at 0.6236 0.1651 0.8694; neighbours 4 O at 1.96–2.00 Å
Li ×2 at 0.5000 0.0000 0.0000; neighbours 6 O at 2.08–2.11 Å
Li ×4 at 0.6218 0.5000 0.8704; neighbours 4 O at 1.96–2.01 Å
Ti ×4 at 0.2500 0.2500 0.5000; neighbours 6 O at 1.99–2.03 Å
Ti ×8 at 0.2392 0.4180 0.4759; neighbours 6 O at 1.85–2.07 Å
Ti ×2 at 0.5000 0.0000 0.5000; neighbours 6 O at 1.95–1.98 Å
Ti ×4 at 0.0000 0.1693 0.5000; neighbours 6 O at 1.96–2.02 Å
Ti ×4 at 0.0000 0.1629 0.0000; neighbours 6 O at 1.93–2.01 Å
O ×8 at 0.5087 0.2591 0.2553; neighbours 3 Ti at 1.96–2.02 Å, 1 Li at 2.00 Å
O ×8 at 0.2609 0.3359 0.2826; neighbours 3 Ti at 1.94–2.03 Å, 1 Li at 1.99 Å
O ×8 at 0.2642 0.3337 0.7373; neighbours 3 Ti at 1.97–2.05 Å, 1 Li at 1.99 Å
O ×4 at 0.7521 0.0000 0.2850; neighbours 2 Ti at 1.89 Å, 2 Li at 1.96–2.11 Å
O ×4 at 0.7366 0.0000 0.7118; neighbours 3 Ti at 1.98–2.02 Å, 1 Li at 2.01 Å
O ×8 at 0.0179 0.4229 0.2827; neighbours 2 Ti at 1.85–1.95 Å, 2 Li at 1.96–2.08 Å
O ×8 at 0.5138 0.4080 0.2622; neighbours 3 Ti at 1.93–2.07 Å, 1 Li at 1.99 Å
Volume 434.9 Å³ per formula unit, formation energy -2965 kcal/mol

### SiO2
Space group Fddd (No. 70), 48 atoms in the conventional cell, origin choice 2
Cell: a = 4.700 Å, b = 9.399 Å, c = 14.668 Å
Si ×16 at 0.1250 0.6250 0.9381; neighbours 4 O at 1.60–1.61 Å
O ×16 at 0.2500 0.0000 0.7500; neighbours 2 Si at 1.60 Å
O ×16 at 0.3750 0.5611 0.8750; neighbours 2 Si at 1.61 Å
Volume 40.5 Å³ per formula unit, formation energy -219 kcal/mol

### Ca4N4Se
Space group P-1 (No. 2), 18 atoms in the conventional cell
Cell: a = 6.263 Å, b = 6.292 Å, c = 8.731 Å, α = 70.21 °, β = 82.34 °, γ = 72.04 °
Ca ×2 at 0.4035 0.1735 0.8393; neighbours 5 N at 2.24–2.77 Å
Ca ×2 at 0.7977 0.2996 0.0003; neighbours 4 N at 2.30–2.62 Å
Ca ×2 at 0.5098 0.2895 0.4214; neighbours 5 N at 2.34–2.78 Å
Ca ×2 at 0.0160 0.7631 0.4228; neighbours 5 N at 2.35–2.76 Å
Se ×2 at 0.1947 0.1997 0.2046; neighbours 3 N at 1.75–1.81 Å
N ×2 at 0.2474 0.0472 0.4102; neighbours 1 Se at 1.75 Å, 4 Ca at 2.34–2.59 Å
N ×2 at 0.1714 0.9855 0.1174; neighbours 1 Se at 1.81 Å, 5 Ca at 2.30–2.76 Å
N ×2 at 0.4507 0.2732 0.1165; neighbours 1 Se at 1.81 Å, 5 Ca at 2.30–2.78 Å
N ×2 at 0.2553 0.4402 0.6073; neighbours 5 Ca at 2.24–2.51 Å
Volume 153.9 Å³ per formula unit, formation energy -124 kcal/mol

### CsTi3P5O19
Space group Cm (No. 8), 56 atoms in the conventional cell
Cell: a = 9.301 Å, b = 14.105 Å, c = 6.306 Å, β = 105.74 °
Cs ×2 at 0.4013 0.5000 0.4757; neighbours 15 O at 3.08–4.05 Å
Ti ×4 at 0.1329 0.3767 0.8191; neighbours 6 O at 1.81–2.03 Å
Ti ×2 at 0.7342 0.5000 0.1562; neighbours 6 O at 1.92 Å
P ×4 at 0.0000 0.8152 0.0003; neighbours 4 O at 1.50–1.60 Å
P ×2 at 0.8294 0.5000 0.6969; neighbours 4 O at 1.53 Å
P ×4 at 0.0364 0.6465 0.2702; neighbours 4 O at 1.51–1.59 Å
O ×4 at 0.9257 0.5894 0.7385; neighbours 1 P at 1.53 Å, 1 Ti at 1.92 Å
O ×4 at 0.1207 0.3557 0.5104; neighbours 1 P at 1.51 Å, 1 Ti at 1.94 Å, 1 Cs at 3.36 Å
O ×4 at 0.1378 0.3880 0.1346; neighbours 1 P at 1.51 Å, 1 Ti at 1.98 Å, 1 Cs at 3.20 Å
O ×4 at 0.0764 0.7596 0.8596; neighbours 1 P at 1.50 Å, 1 Ti at 2.03 Å
O ×4 at 0.8396 0.1631 0.8847; neighbours 1 P at 1.50 Å, 1 Ti at 1.94 Å, 1 Cs at 3.62 Å
O ×2 at 0.7253 0.5000 0.8476; neighbours 1 P at 1.53 Å, 1 Ti at 1.93 Å, 1 Cs at 3.28 Å

# Reply
## Relaxed crystal structures (calculated, machine-learned potential, ±1.2 kcal/mol per atom)

### Li7Ti11O24
Space group C2/m (No. 12), 84 atoms in the conventional cell
Cell: a = 10.200 Å, b = 17.740 Å, c = 5.886 Å, β = 125.24 °
Li ×8 at 0.6236 0.1651 0.8694; neighbours 4 O at 1.96–2.00 Å
Li ×2 at 0.5000 0.0000 0.0000; neighbours 6 O at 2.08–2.11 Å
Li ×4 at 0.6218 0.5000 0.8704; neighbours 4 O at 1.96–2.01 Å
Ti ×4 at 0.2500 0.2500 0.5000; neighbours 6 O at 1.99–2.03 Å
Ti ×8 at 0.2392 0.4180 0.4759; neighbours 6 O at 1.85–2.07 Å
Ti ×2 at 0.5000 0.0000 0.5000; neighbours 6 O at 1.95–1.98 Å
Ti ×4 at 0.0000 0.1693 0.5000; neighbours 6 O at 1.96–2.02 Å
Ti ×4 at 0.0000 0.1629 0.0000; neighbours 6 O at 1.93–2.01 Å
O ×8 at 0.5087 0.2591 0.2553; neighbours 3 Ti at 1.96–2.02 Å, 1 Li at 2.00 Å
O ×8 at 0.2609 0.3359 0.2826; neighbours 3 Ti at 1.94–2.03 Å, 1 Li at 1.99 Å
O ×8 at 0.2642 0.3337 0.7373; neighbours 3 Ti at 1.97–2.05 Å, 1 Li at 1.99 Å
O ×4 at 0.7521 0.0000 0.2850; neighbours 2 Ti at 1.89 Å, 2 Li at 1.96–2.11 Å
O ×4 at 0.7366 0.0000 0.7118; neighbours 3 Ti at 1.98–2.02 Å, 1 Li at 2.01 Å
O ×8 at 0.0179 0.4229 0.2827; neighbours 2 Ti at 1.85–1.95 Å, 2 Li at 1.96–2.08 Å
O ×8 at 0.5138 0.4080 0.2622; neighbours 3 Ti at 1.93–2.07 Å, 1 Li at 1.99 Å
Volume 434.9 Å³ per formula unit, formation energy -2965 kcal/mol

### SiO2
Space group Fddd (No. 70), 48 atoms in the conventional cell, origin choice 2
Cell: a = 4.700 Å, b = 9.399 Å, c = 14.668 Å
Si ×16 at 0.1250 0.6250 0.9381; neighbours 4 O at 1.60–1.61 Å
O ×16 at 0.2500 0.0000 0.7500; neighbours 2 Si at 1.60 Å
O ×16 at 0.3750 0.5611 0.8750; neighbours 2 Si at 1.61 Å
Volume 40.5 Å³ per formula unit, formation energy -219 kcal/mol

### Ca4N4Se
Space group P-1 (No. 2), 18 atoms in the conventional cell
Cell: a = 6.263 Å, b = 6.292 Å, c = 8.731 Å, α = 70.21 °, β = 82.34 °, γ = 72.04 °
Ca ×2 at 0.4035 0.1735 0.8393; neighbours 5 N at 2.24–2.77 Å
Ca ×2 at 0.7977 0.2996 0.0003; neighbours 4 N at 2.30–2.62 Å
Ca ×2 at 0.5098 0.2895 0.4214; neighbours 5 N at 2.34–2.78 Å
Ca ×2 at 0.0160 0.7631 0.4228; neighbours 5 N at 2.35–2.76 Å
Se ×2 at 0.1947 0.1997 0.2046; neighbours 3 N at 1.75–1.81 Å
N ×2 at 0.2474 0.0472 0.4102; neighbours 1 Se at 1.75 Å, 4 Ca at 2.34–2.59 Å
N ×2 at 0.1714 0.9855 0.1174; neighbours 1 Se at 1.81 Å, 5 Ca at 2.30–2.76 Å
N ×2 at 0.4507 0.2732 0.1165; neighbours 1 Se at 1.81 Å, 5 Ca at 2.30–2.78 Å
N ×2 at 0.2553 0.4402 0.6073; neighbours 5 Ca at 2.24–2.51 Å
Volume 153.9 Å³ per formula unit, formation energy -124 kcal/mol

### CsTi3P5O19
Space group Cm (No. 8), 56 atoms in the conventional cell
Cell: a = 9.301 Å, b = 14.105 Å, c = 6.306 Å, β = 105.74 °
Cs ×2 at 0.4013 0.5000 0.4757; neighbours 15 O at 3.08–4.05 Å
Ti ×4 at 0.1329 0.3767 0.8191; neighbours 6 O at 1.81–2.03 Å
Ti ×2 at 0.7342 0.5000 0.1562; neighbours 6 O at 1.92 Å
P ×4 at 0.0000 0.8152 0.0003; neighbours 4 O at 1.50–1.60 Å
P ×2 at 0.8294 0.5000 0.6969; neighbours 4 O at 1.53 Å
P ×4 at 0.0364 0.6465 0.2702; neighbours 4 O at 1.51–1.59 Å
O ×4 at 0.9257 0.5894 0.7385; neighbours 1 P at 1.53 Å, 1 Ti at 1.92 Å
O ×4 at 0.1207 0.3557 0.5104; neighbours 1 P at 1.51 Å, 1 Ti at 1.94 Å, 1 Cs at 3.36 Å
O ×4 at 0.1378 0.3880 0.1346; neighbours 1 P at 1.51 Å, 1 Ti at 1.98 Å, 1 Cs at 3.20 Å
O ×4 at 0.0764 0.7596 0.8596; neighbours 1 P at 1.50 Å, 1 Ti at 2.03 Å
O ×4 at 0.8396 0.1631 0.8847; neighbours 1 P at 1.50 Å, 1 Ti at 1.94 Å, 1 Cs at 3.62 Å
O ×2 at 0.7253 0.5000 0.8476; neighbours 1 P at 1.53 Å, 1 Ti at 1.93 Å, 1 Cs at 3.28 Å